The "What Are You Doing This Moment" Thread

I fell asleep on my dinner last night. I woke up with spaghetti and Chinese broccoli on my face and hair. Team narcoleptic.


Reminds me once I went without sleep for three days, was working in a warehouse. Went to the bathroom and woke up several hours later slumped between the toilet and the wall.
I'm hating RNG while playing Shining Force II and trying to get the best Mithril weapons. I've tried to get Gisarme for Slade like 40 times now.
Bought a "new" car today. Tired of driving Junkers. 2013 Toyota Camry, 38k miles on it. Looks sharp annnnd I actually have an a/c and CD player :lol:
nfl players are a lot better, it's night and day. you're looking at career players vs part time players. not to mention, nfl teams have a lot more depth than cfb teams, so injuries don't impact as much.

i like the uneven talent levels in cfb, it makes upsets really exciting. that type of excitement just isnt possible in the regular season of the nfl. when do you see ppl get this hyped up over a regular season win in the nfl?

~~~
Bonds broken and formed, computed (gas phase, 298.15 K, bond dissociation enthalpies in kcal/mol, ±0.5 kcal/mol)

C=CCNC(=O)NCC#N + O -> N#CO + C=CCNC(=O)NC; broken C-C in C=CCNC(=O)NCC#N 111.7, O-H in O 118.6; formed C-O in N#CO 117.6, C-H in C=CCNC(=O)NC 94.5; ΔH 230.3 - 212.1 = 18.2 kcal/mol

C=CNC(=O)NBr + N -> C=CN + NC(=O)NBr; broken C-N in C=CNC(=O)NBr 108.9, N-H in N 107.2; formed C-N in C=CN 102.1, N-H in NC(=O)NBr 110.9; ΔH 216.1 - 213.0 = 3.1 kcal/mol
~~~
(end of the data)

both systems are great, i wouldnt change anything in either system.

want to watch the best play - watch the nfl
if youre looking for the most drama - watch cfb
i like them both a lot, but i watch more cfb than the nfl
I really try to like cfb and just can get into it. I'll casually watch Mizzou and U of I sometimes and generally watch the big bowls but I don't know shit about any of it
Mathiäs;11056955 said:
I really try to like cfb and just can get into it. I'll casually watch Mizzou and U of I sometimes and generally watch the big bowls but I don't know shit about any of it

watching two random teams can be boring if you don't know their background. cfb is all about the drama between the fans and teams. going online and talking during gameday is what makes it so much fun. check out cfb reddit if you ever get the hankering to watch again. nfl reddit has nothing on the craziness of cfb reddit

Uh, you can take plays off when you have no intent of going pro, like most cfb players.

i just dont see that tho even during blowouts were you see 1st players vs 2nd stringers. have i seen teams quit in cfb, yeah, but it rarely happens in the regular season. i've definitely seen a lot of overpaid nfl players take games off in the nfl, especially when there's no chance for the playoffs.

i will give the nfl credit and say that i don't see it as often as i used too. the nfl capping the rookie salaries was a very smart move for the league.
It may not be "taking plays off", it might just be that much of a dropoff in talent. CFB teams field a stupid amount of players, especially at bigger schools. There can be a huge dropoff from 1st to 2nd to 3rd string. And that doesn't take into consideration the dropoff in talent from school to school, division to division. Then you have all the read option and run and shoot shit. All told, college football is mostly stupidly boring.
It may not be "taking plays off", it might just be that much of a dropoff in talent. CFB teams field a stupid amount of players, especially at bigger schools. There can be a huge dropoff from 1st to 2nd to 3rd string. And that doesn't take into consideration the dropoff in talent from school to school, division to division. Then you have all the read option and run and shoot shit. All told, college football is mostly stupidly boring.

Unrelated to the article above, simulation data:
~~~
Dissociation curves, computed (gas phase, molecules kept rigid in the shapes that they have in contact, zero with the same shapes far apart, ±0.4 kJ/mol):

C=C[C@@H]1C[C@@H]1F and CSC, C···S:

distance (Å),interaction energy (kJ/mol)
3.24,-8.1
3.44,-15.9
3.64,-17.7
3.84,-16.7
4.04,-14.7
4.34,-11.3
4.64,-8.5
5.14,-5.3
5.64,-3.4
6.64,-1.5
7.64,-0.8
9.64,-0.3

SC=C=CCS and CC(N)=O, S···H:

distance (Å),interaction energy (kJ/mol)
2.17,-31.1
2.37,-41.7
2.57,-44.3
2.77,-42.6
2.97,-39.1
3.27,-32.6
3.57,-26.4
4.07,-17.8
4.57,-11.6
5.57,-4.3
6.57,-1.4
8.57,-0.2

CC[SiH2]CF and CNC(C)=O, Si···O:

distance (Å),interaction energy (kJ/mol)
3.53,-12.5
3.73,-22.0
3.93,-24.2
4.13,-22.9
4.33,-20.3
4.63,-15.9
4.93,-12.2
5.43,-7.8
5.93,-5.1
6.93,-2.4
7.93,-1.3
9.93,-0.5

OCC/C=C/P and O, P···H:

distance (Å),interaction energy (kJ/mol)
2.33,-25.6
2.53,-31.0
2.73,-32.4
2.93,-31.4
3.13,-29.0
3.43,-23.8
3.73,-18.1
4.23,-9.4
4.73,-3.4
5.73,1.2
6.73,1.4
8.73,0.5

-----

Bonds broken and formed (computed, gas phase, 298.15 K, bond dissociation enthalpies in kcal/mol, from a machine-learned potential, ±0.5 kcal/mol):

CC(=N)c1ccc(N)cc1 + CCl -> C + CC(=N)c1ccc(N)cc1Cl
Broken: H-C in CC(=N)c1ccc(N)cc1 112.8, C-Cl in CCl 83.6
Formed: H-C in C 104.7, C-Cl in CC(=N)c1ccc(N)cc1Cl 93.6
ΔH = 196.4 - 198.3 = -1.9 kcal/mol

NC=CC=CCF + F -> FC=CC=CCF + N
Broken: C-N in NC=CC=CCF 104.0, F-H in F 136.3
Formed: C-F in FC=CC=CCF 124.4, N-H in N 107.2
ΔH = 240.3 - 231.6 = 8.7 kcal/mol

NC(=O)c1cccc(OC[N+](=O)[O-])c1 + Br -> O=[N+]([O-])CBr + NC(=O)c1cccc(O)c1
Broken: C-O in NC(=O)c1cccc(OC[N+](=O)[O-])c1 66.2, Br-H in Br 87.2
Formed: C-Br in O=[N+]([O-])CBr 63.4, O-H in NC(=O)c1cccc(O)c1 88.6
ΔH = 153.4 - 152.0 = 1.4 kcal/mol

-----

**Reaction enthalpies from bond strengths, calculated (isolated molecules, 298.15 K, bond dissociation enthalpies in kJ/mol, machine-learned potential, ±2 kJ/mol)**

Cc1cnc(F)nc1 + Cl (hydrogen chloride) -> Cc1cnc(F)nc1Cl + [H][H] (hydrogen): ΔH 56 kJ/mol
  broken: C-H in Cc1cnc(F)nc1 450, Cl-H in Cl (hydrogen chloride) 431
  formed: C-Cl in Cc1cnc(F)nc1Cl 390, H-H in [H][H] (hydrogen) 435

Cc1ncc(CO)cn1 + C (methane) -> Cc1cnc(C)nc1 + CO (methanol): ΔH 16 kJ/mol
  broken: C-C in Cc1ncc(CO)cn1 421, C-H in C (methane) 438
  formed: C-C in Cc1cnc(C)nc1 441, C-H in CO (methanol) 402

Cc1ncc(F)cn1 + Br (hydrogen bromide) -> Fc1cnc(Br)nc1 + C (methane): ΔH 35 kJ/mol
  broken: C-C in Cc1ncc(F)cn1 434, Br-H in Br (hydrogen bromide) 365
  formed: C-Br in Fc1cnc(Br)nc1 326, C-H in C (methane) 438
~~~

stupidly boring, but it keeps getting more popular and popular ever year. cfb is on pace to beat out mlb for the 2nd most popular sport spot very soon. :Spin:

to each his own. enjoy your random nfl games+stupidly boring fantasy football and i'll enjoy the cfb drama all by myself. good day